Common Succulent Pests and Treatment Part 2

Red Spider Mites

What are Spider Mites?

Red Spider Mite is a species also known as two-spotted spider mites. The size is around a millimeter in length. This pest is a quite common sap-feeding insect that you can find on various plants both indoor and outdoor. They are very small and nearly invisible to the naked eye. Sometimes it is easier to see the fine webbing spider mites leave on plant leaves and stems. They usually congregate on the undersides of the leaves, and if the infestation is severe, the webbing will be seen first. It can coat the foliage, collect dust and make the whole plant look dirty.

Spider mites webbing

Spider mites are also found in colonies with large groups of dozens or hundreds of individuals. Spider mites feed by puncturing the top layer of a plant’s skin and sucking out the juices. While an individual mite cannot really damage a plant, the combined effect of a whole colony can wither a plant in days.

Spider mites damage to plants

How do I know my plant has Spider Mites?

Spider Mites multiply rapidly in hot and dry climates, usually they are situated on the bottom of the leaves, the damage is often visible on the tops of leaves as well. Make sure to inspect your succulents at least once a week as succulents have chubbier and thicker leaves, hence the damage may not be so visible from the top. Spider Mites damage generally appears as small dots or patches of yellow/white/brown leaf discoloration. A serious infestation will eventually cause a whole leaf to yellow and drop off, though its neighbouring leaves may still be healthy. The best and easiest method of identifying spider mites is to simply keep an eye out for their distinctive webs.

Leaf discolouration in affected plants

How to prevent a Spider Mites infection?

Spider mites are drawn by dust on the leaves and stems. Wipe down your plants from time to time as you water them. Remove the dust manually. Water stress and root rot can also make succulents more susceptible to mites. It is important to have a proper watering schedule to avoid overwatering. Check out our blog post about watering succulents properly: Prune any infested parts of the plant immediately.

How do I treat my infested plant?

They are also particularly difficult to treat because, not only are they on the protected underside of leaves, but they are protected by their webbing. Some chemical treatments won’t work unless applied directly to the underside of the leaves. It is best to manually remove the affected leaves and use a high pressure water hose to dislodge and remove the webs so that application of chemicals or pesticides will be more effective.

1. Mix one part rubbing alcohol to one part water then spray the leaves of your succulent with it

2. Dilute neem oil and spray on the undersides of the leaves. Neem oil is quite sticky and will coat the leaves after application. Reapply every 2-3 days until the infestation is gone. Even if your plant is not infested, you can apply neem oil as a preventive measure

Always remember to dilute neem oil concentrated otherwise it could cause leaf burns when exposed to strong sunlight

3. Insecticidal soaps are also a great option for dealing with spider mites. It’s mild enough to use repeatedly without harming the plant and strong enough to kill mites and their eggs. However, insecticidal soaps are not as effective as chemical pesticides, it will take a lot more persistence and a longer treatment to get rid of the spider mites for good.

You can purchase insecticidal soap from garden stores or make your own by adding 3-4 drops of soap (not detergent) into a spray bottle with water

4. Look out for predatory mites that can eat loads of adults spider mites, and eggs, every day, they help keep the pests under control

Predatory larva of the ladybug help to eat pests such as mealybugs, aphids and spider mites, they look similar to mealybugs but are much bigger in size

Request:
Starting at the line with "the energy", write out the rest of the lines further down.

Material:
<<<
# Geometry, computed (isolated molecules, Å, at the energy minimum)

13
C7H4FN
C -1.5029 0.0501 0.3192
C 1.8720 -1.2359 1.0958
H -2.0930 1.3889 -1.2347
C 0.0316 0.9792 -1.2535
C -1.2688 0.8642 -0.7755
C -0.4960 -0.6505 0.9535
C 1.0721 0.2919 -0.6428
N 2.7354 -1.8114 1.6097
H -0.7160 -1.2775 1.8038
F -2.7531 -0.0643 0.7829
H 2.0834 0.3780 -1.0096
H 0.2325 1.6086 -2.1074
C 0.8029 -0.5212 0.4588
SMILES: N#Cc1cccc(F)c1

28
C12H13FO2
H 0.2614 3.4750 -1.2076
H -1.1163 -0.4449 2.7571
O 1.4097 1.2499 1.8644
C -2.6447 -1.2974 1.5118
C -0.2745 -1.4717 1.0731
C -1.8712 -2.4754 -0.4376
H 1.9985 1.0151 -2.6818
H 0.2583 -2.5399 -0.7068
H -0.8994 0.6706 -0.7418
H -2.0767 -3.0418 -1.3350
H 2.4185 2.7389 -2.4973
H -3.9409 -2.2398 0.0812
H 1.3206 -1.2205 2.4993
C 1.6219 1.8240 -0.7322
C 1.1458 -1.1085 1.4325
H -1.8139 2.2219 -1.1632
C 2.4193 1.7636 -2.0116
H -3.4543 -0.9433 2.1341
H 1.8454 -1.7327 0.8803
C -0.5556 -2.1975 -0.0817
C 0.2664 2.4139 -0.9871
C 1.3875 0.3384 1.0814
C -1.3296 -1.0221 1.8667
C -2.9186 -2.0245 0.3576
H 2.1590 2.4223 0.0041
O 1.5271 0.4802 -0.2526
C -0.8736 1.7282 -0.9665
F 3.7298 1.4180 -1.7408
SMILES: C=C[C@H](CF)OC(=O)Cc1ccccc1

* * *

# Heats of reaction, calculated (isolated molecules, 298.15 K, ±4 kJ/mol)

reaction                                                                                                 type                                                                reaction enthalpy (kJ/mol)  ΔG (kJ/mol)  log10 K
CC(=O)Oc1cc([N+](=O)[O-])cc2ccc(O)cc12 + O ⇌ CC(=O)Oc1cccc2ccc(O)cc12 + O[N+](=O)[O-]                    reverse of the nitration of the aromatic ring with nitric acid      128.0                       121.9        -21.3
CC(=O)O + Oc1ccc2cccc(O)c2c1 ⇌ CC(=O)Oc1cccc2ccc(O)cc12 + O                                              reverse of the hydrolysis of the C(=O)-O bond                       10.9                        15.9         -2.8
CC(=O)Oc1ccc(Cl)c2ccc(O)cc12 + Cl ⇌ CC(=O)Oc1cccc2ccc(O)cc12 + ClCl                                      reverse of the chlorination of the aromatic ring                    121.1                       118.7        -20.8
CC + O=COc1cccc2ccc(O)cc12 ⇌ CC(=O)Oc1cccc2ccc(O)cc12 + C                                                reverse of the exchange of groups with methane                      -45.2                       -44.2        7.7
O=C(CCl)Oc1cccc2ccc(O)cc12 + Cl ⇌ CC(=O)Oc1cccc2ccc(O)cc12 + ClCl                                        reverse of the chlorination of a saturated carbon                   98.1                        92.7         -16.2
CC(=O)Oc1ccc([N+](=O)[O-])c2ccc(O)cc12 + O ⇌ CC(=O)Oc1cccc2ccc(O)cc12 + O[N+](=O)[O-]                    reverse of the nitration of the aromatic ring with nitric acid      111.8                       105.4        -18.5
CC(=O)Oc1c(Cl)ccc2ccc(O)cc12 + Cl ⇌ CC(=O)Oc1cccc2ccc(O)cc12 + ClCl                                      reverse of the chlorination of the aromatic ring                    120.6                       117.8        -20.6
OCc1ccc2cccc(F)c2c1 ⇌ O=Cc1ccc2cccc(F)c2c1 + [H][H]                                                      reverse of the hydrogenation of the C=O bond                        58.2                        23.4         -4.1
O=Cc1ccc2cc(Cl)cc(F)c2c1 + Cl ⇌ O=Cc1ccc2cccc(F)c2c1 + ClCl                                              reverse of the chlorination of the aromatic ring                    119.1                       117.0        -20.5
>>>

Reply:
# Geometry, computed (isolated molecules, Å, at the energy minimum)

13
C7H4FN
C -1.5029 0.0501 0.3192
C 1.8720 -1.2359 1.0958
H -2.0930 1.3889 -1.2347
C 0.0316 0.9792 -1.2535
C -1.2688 0.8642 -0.7755
C -0.4960 -0.6505 0.9535
C 1.0721 0.2919 -0.6428
N 2.7354 -1.8114 1.6097
H -0.7160 -1.2775 1.8038
F -2.7531 -0.0643 0.7829
H 2.0834 0.3780 -1.0096
H 0.2325 1.6086 -2.1074
C 0.8029 -0.5212 0.4588
SMILES: N#Cc1cccc(F)c1

28
C12H13FO2
H 0.2614 3.4750 -1.2076
H -1.1163 -0.4449 2.7571
O 1.4097 1.2499 1.8644
C -2.6447 -1.2974 1.5118
C -0.2745 -1.4717 1.0731
C -1.8712 -2.4754 -0.4376
H 1.9985 1.0151 -2.6818
H 0.2583 -2.5399 -0.7068
H -0.8994 0.6706 -0.7418
H -2.0767 -3.0418 -1.3350
H 2.4185 2.7389 -2.4973
H -3.9409 -2.2398 0.0812
H 1.3206 -1.2205 2.4993
C 1.6219 1.8240 -0.7322
C 1.1458 -1.1085 1.4325
H -1.8139 2.2219 -1.1632
C 2.4193 1.7636 -2.0116
H -3.4543 -0.9433 2.1341
H 1.8454 -1.7327 0.8803
C -0.5556 -2.1975 -0.0817
C 0.2664 2.4139 -0.9871
C 1.3875 0.3384 1.0814
C -1.3296 -1.0221 1.8667
C -2.9186 -2.0245 0.3576
H 2.1590 2.4223 0.0041
O 1.5271 0.4802 -0.2526
C -0.8736 1.7282 -0.9665
F 3.7298 1.4180 -1.7408
SMILES: C=C[C@H](CF)OC(=O)Cc1ccccc1

* * *

# Heats of reaction, calculated (isolated molecules, 298.15 K, ±4 kJ/mol)

reaction                                                                                                 type                                                                reaction enthalpy (kJ/mol)  ΔG (kJ/mol)  log10 K
CC(=O)Oc1cc([N+](=O)[O-])cc2ccc(O)cc12 + O ⇌ CC(=O)Oc1cccc2ccc(O)cc12 + O[N+](=O)[O-]                    reverse of the nitration of the aromatic ring with nitric acid      128.0                       121.9        -21.3
CC(=O)O + Oc1ccc2cccc(O)c2c1 ⇌ CC(=O)Oc1cccc2ccc(O)cc12 + O                                              reverse of the hydrolysis of the C(=O)-O bond                       10.9                        15.9         -2.8
CC(=O)Oc1ccc(Cl)c2ccc(O)cc12 + Cl ⇌ CC(=O)Oc1cccc2ccc(O)cc12 + ClCl                                      reverse of the chlorination of the aromatic ring                    121.1                       118.7        -20.8
CC + O=COc1cccc2ccc(O)cc12 ⇌ CC(=O)Oc1cccc2ccc(O)cc12 + C                                                reverse of the exchange of groups with methane                      -45.2                       -44.2        7.7
O=C(CCl)Oc1cccc2ccc(O)cc12 + Cl ⇌ CC(=O)Oc1cccc2ccc(O)cc12 + ClCl                                        reverse of the chlorination of a saturated carbon                   98.1                        92.7         -16.2
CC(=O)Oc1ccc([N+](=O)[O-])c2ccc(O)cc12 + O ⇌ CC(=O)Oc1cccc2ccc(O)cc12 + O[N+](=O)[O-]                    reverse of the nitration of the aromatic ring with nitric acid      111.8                       105.4        -18.5
CC(=O)Oc1c(Cl)ccc2ccc(O)cc12 + Cl ⇌ CC(=O)Oc1cccc2ccc(O)cc12 + ClCl                                      reverse of the chlorination of the aromatic ring                    120.6                       117.8        -20.6
OCc1ccc2cccc(F)c2c1 ⇌ O=Cc1ccc2cccc(F)c2c1 + [H][H]                                                      reverse of the hydrogenation of the C=O bond                        58.2                        23.4         -4.1
O=Cc1ccc2cc(Cl)cc(F)c2c1 + Cl ⇌ O=Cc1ccc2cccc(F)c2c1 + ClCl                                              reverse of the chlorination of the aromatic ring                    119.1                       117.0        -20.5